Service Account Integrations to access and modify files over drive from your angular application.

4 min readNov 30, 2020

As we have seen in my previous blog, OAuth2.0 integrations have some drawbacks and headache regarding tokens!

In this tutorial we will set up simple service account in a developer console and attach it to our backend(mine is node server) and authenticate, so that we can access all the drive apis for creating,deleting,moving folders or files in drive.

lets move on!!

Steps going to cover:

  1. Account setup in developer console
  2. Integrating the service account with backend
  3. Getting Authorized with service account credentials
  4. Example to create a File

step-1:Account setup in developer console

go to and create a project (if you have already one ignore this one).

In previous blog i have discussed steps to create a project .

Now go to credentials section

go to credential on left panel

click on create credentials and choose Service account.

[a data listing, not part of this piece]
~~~
Relaxed crystal structures (computed, from a machine-learned potential, ±0.03 eV per atom)

Cs2LiTaCl6
Space group Fm-3m (No. 225), 40 atoms in the conventional cell
Cell: a = 10.134 Å
Cs ×8 at 0.2500 0.2500 0.7500; neighbours 12 Cl at 3.58 Å
Li ×4 at 0.0000 0.0000 0.5000; neighbours 6 Cl at 2.59 Å
Ta ×4 at 0.5000 0.0000 0.5000; neighbours 6 Cl at 2.48 Å
Cl ×24 at 0.2449 0.5000 0.5000; neighbours 1 Ta at 2.48 Å, 1 Li at 2.59 Å, 4 Cs at 3.58 Å
Volume 260.2 Å³ per formula unit, formation energy -19.11 eV per formula unit

---

Cs2LiTmCl6
Space group Fm-3m (No. 225), 40 atoms in the conventional cell
Cell: a = 10.314 Å
Cs ×8 at 0.7500 0.2500 0.2500; neighbours 12 Cl at 3.65 Å
Li ×4 at 0.5000 0.0000 0.0000; neighbours 6 Cl at 2.57 Å
Tm ×4 at 0.5000 0.0000 0.5000; neighbours 6 Cl at 2.59 Å
Cl ×24 at 0.2511 0.0000 0.0000; neighbours 1 Li at 2.57 Å, 1 Tm at 2.59 Å, 4 Cs at 3.65 Å
Volume 274.3 Å³ per formula unit, formation energy -24.92 eV per formula unit

-----

Isostructural ZTe, Z = La, Ce, Nd, Gd, Tb, Dy, Tm, Yb and Lu, Fm-3m (No. 225) (calculated, from a machine-learned potential, ±0.03 eV/atom)

compound,a (Å),volume per formula unit (Å³),Z–Te distance (Å),formation energy (eV/atom)
LaTe,6.405,65.7,3.20,-1.778
CeTe,6.333,63.5,3.17,-1.711
NdTe,6.250,61.0,3.12,-1.692
GdTe,6.142,57.9,3.07,-1.563
TbTe,6.105,56.9,3.05,-1.559
DyTe,6.117,57.2,3.06,-1.574
TmTe,6.280,61.9,3.14,-1.590
YbTe,6.318,63.0,3.16,-1.843
LuTe,5.964,53.0,2.98,-1.286

-----

## Crystal structure (calculated, from a machine-learned potential, ±5 kJ/mol per atom)

### KH3CN2O
Space group Pbca (No. 61), 64 atoms in the conventional cell
Cell: a = 7.071 Å, b = 7.160 Å, c = 13.443 Å
K ×8 at 0.8912 0.4508 0.6935; neighbours 3 O at 2.73–3.21 Å, 6 N at 2.85–3.58 Å
H ×8 at 0.3945 0.4059 0.4586; neighbours 1 N at 1.02 Å
H ×8 at 0.2222 0.2408 0.4724; neighbours 1 N at 1.01 Å
H ×8 at 0.1777 0.1266 0.6210; neighbours 1 N at 1.02 Å
C ×8 at 0.3905 0.2830 0.5951; neighbours 1 O at 1.29 Å, 2 N at 1.32–1.39 Å
N ×8 at 0.3516 0.2872 0.4937; neighbours 2 H at 1.01 Å, 1 C at 1.39 Å, 2 K at 3.05–3.58 Å
N ×8 at 0.2879 0.1857 0.6581; neighbours 1 H at 1.02 Å, 1 C at 1.32 Å, 4 K at 2.85–3.42 Å
O ×8 at 0.5385 0.3737 0.6227; neighbours 1 C at 1.29 Å, 3 K at 2.73–3.21 Å
Volume 85.1 Å³ per formula unit, formation energy −526 kJ/mol
~~~
-- end --

after that enter the service account name and create

After that, In step 2(optional) it will ask the role.. you can give full access to project
(i.e owner) and continue

In step-3 if you wanna add specific user to access this service account you give add there or else skip it! and Press Done!

After that you can see your newly created service account in credentails section

Now click on the edit button of your service account and scroll down on that page.

you will see Keys section, now ADD key=>create new key=>JSON=>create

One Json file with service account credentails gets it. we are gonna use it in our server!!

your file looks like this

Step-2 Integrating the service account with backend

Save the service account json credentials in your .env file in server.

So now in server get the npm package of googleapis

npm install googleapis

Step-3 Getting Authorized with service account credentials

go to your controller or service and add this piece to authorize/initialize the drive Instance.

(calculated results from elsewhere)
/*
## Crystal structure (calculated, machine-learned potential, ±0.05 eV per atom)

CuH4PO5F
Space group P2_1/c (No. 14), 48 atoms in the conventional cell
Cell: a = 7.558 Å, b = 7.750 Å, c = 9.128 Å, β = 113.21 °
Cu ×4 at 0.3946 0.6867 0.9527
P ×4 at 0.4584 0.4967 0.6853
H ×4 at 0.9966 0.7807 0.1821
H ×4 at 0.8123 0.7657 0.0242
H ×4 at 0.0641 0.6707 0.9605
H ×4 at 0.0961 0.4954 0.8870
O ×4 at 0.4318 0.4844 0.8417
O ×4 at 0.4202 0.3273 0.5963
O ×4 at 0.3499 0.6468 0.5877
O ×4 at 0.9388 0.7144 0.0843
O ×4 at 0.1180 0.6212 0.8878
F ×4 at 0.6784 0.5301 0.7345
Volume 122.8 Å³ per formula unit, formation energy -19.46 eV per formula unit


Relaxed crystal structures (calculated, ±5 kJ/mol per atom)

Pm3Pr
Space group I4/mmm (No. 139), 8 atoms in the conventional cell
Cell: a = 5.073 Å, c = 10.122 Å
Pm ×4 at 0.5000 0.0000 0.7500; neighbours 4 Pr at 3.58 Å, 8 Pm at 3.58 Å
Pm ×2 at 0.0000 0.0000 0.5000; neighbours 8 Pm at 3.58 Å, 4 Pr at 3.59 Å
Pr ×2 at 0.5000 0.5000 0.5000; neighbours 12 Pm at 3.58 Å, 4 Pr at 5.07 Å
Volume 130.2 Å³ per formula unit, formation energy 7 kJ/mol

Li3BiP2O8
Space group P2_1/m (No. 11), 28 atoms in the conventional cell
Cell: a = 6.688 Å, b = 5.246 Å, c = 9.275 Å, β = 97.04 °
Li ×2 at 0.8106 0.2500 0.0625; neighbours 3 O at 2.06 Å
Li ×2 at 0.0435 0.7500 0.2155; neighbours 4 O at 1.88–2.00 Å
Li ×2 at 0.2336 0.2500 0.4530; neighbours 3 O at 1.84–2.04 Å
Bi ×2 at 0.4954 0.7500 0.2332; neighbours 6 O at 2.17–2.62 Å
P ×2 at 0.2782 0.2500 0.0502; neighbours 4 O at 1.53–1.57 Å
P ×2 at 0.7667 0.2500 0.4440; neighbours 4 O at 1.50–1.55 Å
O ×2 at 0.5085 0.2500 0.0879; neighbours 1 P at 1.54 Å, 1 Li at 2.06 Å
O ×2 at 0.7760 0.7500 0.1192; neighbours 1 P at 1.57 Å, 1 Li at 1.90 Å, 1 Bi at 2.26 Å
O ×4 at 0.1869 0.0085 0.1066; neighbours 1 P at 1.53 Å, 2 Li at 2.00–2.07 Å, 1 Bi at 2.62 Å
O ×4 at 0.6436 0.0065 0.3968; neighbours 1 P at 1.55 Å, 1 Li at 2.04 Å, 1 Bi at 2.17 Å
O ×2 at 0.9638 0.2500 0.3827; neighbours 1 P at 1.50 Å, 1 Li at 1.84 Å
O ×2 at 0.2195 0.7500 0.3893; neighbours 1 P at 1.54 Å, 1 Li at 1.88 Å, 1 Bi at 2.48 Å
Volume 161.5 Å³ per formula unit, formation energy -3150 kJ/mol

Sc2TcAl
Space group Fm-3m (No. 225), 16 atoms in the conventional cell
Cell: a = 6.590 Å
Sc ×8 at 0.7500 0.7500 0.2500; neighbours 4 Tc at 2.85 Å, 4 Al at 2.85 Å, 6 Sc at 3.30 Å
Al ×4 at 0.5000 0.5000 0.5000; neighbours 8 Sc at 2.85 Å, 6 Tc at 3.30 Å
Tc ×4 at 0.0000 0.5000 0.5000; neighbours 8 Sc at 2.85 Å, 6 Al at 3.30 Å
Volume 71.5 Å³ per formula unit, formation energy -139 kJ/mol

LiSnPO4
Space group P-1 (No. 2), 28 atoms in the conventional cell
Cell: a = 5.350 Å, b = 7.264 Å, c = 10.182 Å, α = 71.98 °, β = 81.00 °, γ = 78.81 °
Li ×2 at 0.6695 0.3078 0.8986; neighbours 3 O at 1.83–1.99 Å
Li ×2 at 0.1260 0.5571 0.7892; neighbours 4 O at 1.87–2.30 Å
Sn ×2 at 0.2585 0.9887 0.8038; neighbours 6 O at 2.08–2.94 Å
Sn ×2 at 0.7466 0.2304 0.5529; neighbours 4 O at 2.13–2.83 Å
P ×2 at 0.7756 0.8073 0.9629; neighbours 4 O at 1.52–1.56 Å
P ×2 at 0.7218 0.6300 0.6171; neighbours 4 O at 1.51–1.57 Å
O ×2 at 0.5983 0.8055 0.8591; neighbours 1 P at 1.53 Å, 1 Sn at 2.08 Å
O ×2 at 0.0564 0.7384 0.9095; neighbours 1 P at 1.56 Å, 1 Li at 2.01 Å, 1 Sn at 2.19 Å
O ×2 at 0.3039 0.3231 0.8946; neighbours 1 P at 1.52 Å, 2 Li at 1.87–1.94 Å, 1 Sn at 2.92 Å
O ×2 at 0.7619 0.0178 0.9722; neighbours 1 P at 1.55 Å, 1 Li at 1.99 Å, 2 Sn at 2.25–2.94 Å
O ×2 at 0.8923 0.7934 0.5696; neighbours 1 P at 1.55 Å, 1 Sn at 2.14 Å
*/

import {google} from ‘googleapis’const scopes = [‘'];const auth = new google.auth.JWT(client_email, null, private_key, scopes)const drive ={ version: ‘v3’, auth });

Here the client_email,private_key are from your json service account credentials.
and yeah thats it! we have configured and authorized service account..
(easy right!!)

lets have an example of creating one file..

Ohh wait!! before that we have to understand one thing about service account!
As service account is similar to any other google account it wont have much of a storage !
so we link our central drive folder to service account and start creating files and folders in that particular
shared folder
lets have a look at that!!

go to your central account drive. and create a folder in it say: ServiceAccountDemo

and share that particular folder to a client_email(which is a field in your service account JSON credential file)

press done and if asks any prompt ,press share anyway
Now we have linked our folder with service account, we can start creating files into this folder with the help of service account!

Step-4: Example to create a File

here along with the service account credentials i have stored my linked folder(serviceAccountDemo) id in the .env, so that it will be parent to all my files..

this is my .env with neccessary fields from credentails.json and share folder Id(i.e. serviceAccountFolderId)

piece of code for file creation:

fileCreation(fileCreateRequest: IFileCreateRequest, callback: any) {if ( && fileCreateRequest.parent && fileCreateRequest.type) {let data = {name:,parents: [fileCreateRequest.parent],mimeType: FileMimeTypes[fileCreateRequest.type]}drive.files.create({ requestBody: data, fields: ‘*’ }, (createErr: any, createResponse: any) => {if (!createErr) {‘File created successfully ‘ +;callback(null,;} else {logger.error(;callback(, null);}})} else {callback(‘InSufficient Request Payload’, null);}}

thats it! we have successfully create a file in our drive!!
if you want extra piece of code for copy,delete,permission creation/deletion
feel free to ask!!

Thanks for you time!!




Full stack developer and learner by profession,Quick learner of tech and people by character.Good reader and listener by habit